Ejemplo n.º 1
def fidelity(state1, state2):
    """ Computes the fidelity between two quantum states

    The arguments provided to this function should be a square matrix or a
    Density object. If it is a square matrix, it is assumed to be diagonalizable.


    state1, state2 : a density matrix or Matrix


    >>> from sympy import S, sqrt
    >>> from sympsi.dagger import Dagger
    >>> from sympsi.spin import JzKet
    >>> from sympsi.density import Density, fidelity
    >>> from sympsi.represent import represent
    >>> up = JzKet(S(1)/2,S(1)/2)
    >>> down = JzKet(S(1)/2,-S(1)/2)
    >>> amp = 1/sqrt(2)
    >>> updown = (amp * up) + (amp * down)
    >>> # represent turns Kets into matrices
    >>> up_dm = represent(up * Dagger(up))
    >>> down_dm = represent(down * Dagger(down))
    >>> updown_dm = represent(updown * Dagger(updown))
    >>> fidelity(up_dm, up_dm)
    >>> fidelity(up_dm, down_dm) #orthogonal states
    >>> fidelity(up_dm, updown_dm).evalf().round(3)

    state1 = represent(state1) if isinstance(state1, Density) else state1
    state2 = represent(state2) if isinstance(state2, Density) else state2

Pasted in at this point: numbers from a calculation
~~~
## Computed bond strengths of CN(CCl)C(=O)CC(=O)O (gas phase, 298.15 K, ±0.5 kcal/mol)

| bond | radicals formed | bond dissociation enthalpy (kcal/mol) |
| --- | --- | --- |
| C-N | [CH3] (methyl radical) + O=C(O)CC(=O)[N]CCl | 92.8 |
| C-N | C[N]C(=O)CC(=O)O + [CH2]Cl | 89.7 |
| C-Cl | [CH2]N(C)C(=O)CC(=O)O + [Cl] (chlorine atom) | 77.1 |
| C-N | C[N]CCl + O=[C]CC(=O)O | 94.1 |
| C-C | CN([C]=O)CCl + [CH2]C(=O)O | 81.8 |
| C-C | [CH2]C(=O)N(C)CCl + O=[C]O | 88.3 |
| C-O | CN(CCl)C(=O)C[C]=O + [OH] (hydroxyl radical) | 110.0 |
| C-H | [CH2]N(CCl)C(=O)CC(=O)O + [H] (hydrogen atom) | 95.6 |
| C-H | CN([CH]Cl)C(=O)CC(=O)O + [H] (hydrogen atom) | 96.7 |
| C-H | CN(CCl)C(=O)[CH]C(=O)O + [H] (hydrogen atom) | 93.4 |
| O-H | CN(CCl)C(=O)CC([O])=O + [H] (hydrogen atom) | 111.3 |

* * *

Conformers (calculated, isolated molecules, atoms numbered as in the SMILES, hydrogens last, ±0.1 kcal/mol)

C/N=C(\CNC(C)=O)SC:

conformer: shape | ΔE (kcal/mol)
1: N2-C3-C4-N5 70°; C3-C4-N5-C6 -120°; C4-N5-C6-C7 178°; N2-C3-S9-C10 0° | 0.00
2: N2-C3-C4-N5 86°; C3-C4-N5-C6 -113°; C4-N5-C6-C7 175°; N2-C3-S9-C10 -3° | 0.16
3: N2-C3-C4-N5 -92°; C3-C4-N5-C6 109°; C4-N5-C6-C7 -177°; N2-C3-S9-C10 5° | 0.20
4: N2-C3-C4-N5 99°; C3-C4-N5-C6 -103°; C4-N5-C6-C7 177°; N2-C3-S9-C10 -5° | 0.27
5: N2-C3-C4-N5 -74°; C3-C4-N5-C6 -130°; C4-N5-C6-C7 174°; N2-C3-S9-C10 1° | 2.01

O=CCC=C=CC(F)(F)F:

1: O1-C2-C3-C4 3°; C2-C3-C4-C5 130°; C5-C6-C7-F8 -118° | 0.00
2: O1-C2-C3-C4 -119°; C2-C3-C4-C5 -103°; C5-C6-C7-F8 117° | 0.59
3: O1-C2-C3-C4 116°; C2-C3-C4-C5 106°; C5-C6-C7-F8 -3° | 0.78
4: O1-C2-C3-C4 129°; C2-C3-C4-C5 -119°; C5-C6-C7-F8 122° | 1.17
5: O1-C2-C3-C4 -137°; C2-C3-C4-C5 117°; C5-C6-C7-F8 121° | 1.34

CCCC#COC(F)(F)F:

1: C1-C2-C3-C4 62°; C5-O6-C7-F8 60° | 0.00
2: C1-C2-C3-C4 -180°; C5-O6-C7-F8 -61° | 0.18
3: C1-C2-C3-C4 -62°; C5-O6-C7-F8 59° | 0.18
4: C1-C2-C3-C4 -179°; C5-O6-C7-F8 -180° | 0.23
5: C1-C2-C3-C4 -179°; C5-O6-C7-F8 -180° | 0.23

COC(=O)[C@@H]1CCC=C[C@@H]1C:

1: C1-O2-C3-O4 1°; O2-C3-C5-C6 -172° | 0.00
2: C1-O2-C3-O4 -1°; O2-C3-C5-C6 16° | 0.92
3: C1-O2-C3-O4 1°; O2-C3-C5-C6 -137° | 1.91

COC(=O)[C@@H]1CCC=C[C@H]1C:

1: C1-O2-C3-O4 -1°; O2-C3-C5-C6 -84° | 0.00
2: C1-O2-C3-O4 0°; O2-C3-C5-C6 61° | 0.76
3: C1-O2-C3-O4 0°; O2-C3-C5-C6 -52° | 1.41
4: C1-O2-C3-O4 1°; O2-C3-C5-C6 173° | 1.46

CC(C)(C)NC(=O)Nc1ccc(F)cc1:

1: C1-C2-N5-C6 178°; C2-N5-C6-O7 6°; N5-C6-N8-C9 10°; C6-N8-C9-C10 119° | 0.00
2: C1-C2-N5-C6 58°; C2-N5-C6-O7 8°; N5-C6-N8-C9 -177°; C6-N8-C9-C10 165° | 0.21
3: C1-C2-N5-C6 63°; C2-N5-C6-O7 -180°; N5-C6-N8-C9 180°; C6-N8-C9-C10 0° | 3.00

* * *

Vibrations (computed, gas phase, harmonic)

**CC(=O)n1cncc1C#CCO[C@H]1CCC[C@@H]1C(C)(C)C, C17H24N2O2**

Frequencies (harmonic, cm-1): 13, 15, 29, 54, 63, 78, 97, 104, 138, 167, 174, 189, 208, 221, 229, 254, 263, 272, 292, 297, 307, 339, 358, 379, 389, 409, 428, 444, 487, 517, 521, 546, 556, 575, 631, 650, 658, 666, 668, 737, 827, 842, 870, 878, 909, 913, 937, 940, 950, 952, 961, 963, 979, 990, 1003, 1036, 1041, 1046, 1061, 1062, 1110, 1114, 1134, 1138, 1148, 1154, 1200, 1238, 1243, 1257, 1266, 1287, 1291, 1294, 1301, 1304, 1329, 1334, 1340, 1346, 1354, 1382, 1391, 1392, 1402, 1404, 1420, 1423, 1431, 1483, 1486, 1489, 1491, 1492, 1493, 1495, 1498, 1510, 1512, 1514, 1520, 1525, 1592, 1798, 2299, 3014, 3022, 3024, 3028, 3031, 3034, 3041, 3048, 3055, 3058, 3094, 3095, 3097, 3099, 3100, 3104, 3105, 3109, 3111, 3114, 3134, 3178, 3269, 3274
Zero-point energy: 1014 kJ/mol
~~~
-- end --

    if (not isinstance(state1, Matrix) or
            not isinstance(state2, Matrix)):
        raise ValueError("state1 and state2 must be of type Density or Matrix "
                         "received type=%s for state1 and type=%s for state2" %
                         (type(state1), type(state2)))

    if ( state1.shape != state2.shape and state1.is_square):
        raise ValueError("The dimensions of both args should be equal and the "
                         "matrix obtained should be a square matrix")

    sqrt_state1 = state1**Rational(1, 2)
    return Tr((sqrt_state1 * state2 * sqrt_state1)**Rational(1, 2)).doit()
Ejemplo n.º 2
def fidelity(state1, state2):
    """ Computes the fidelity between two quantum states

    The arguments provided to this function should be a square matrix or a
    Density object. If it is a square matrix, it is assumed to be diagonalizable.


    state1, state2 : a density matrix or Matrix


    >>> from sympy import S, sqrt
    >>> from sympsi.dagger import Dagger
    >>> from sympsi.spin import JzKet
    >>> from sympsi.density import Density, fidelity
    >>> from sympsi.represent import represent
    >>> up = JzKet(S(1)/2,S(1)/2)
    >>> down = JzKet(S(1)/2,-S(1)/2)
    >>> amp = 1/sqrt(2)
    >>> updown = (amp * up) + (amp * down)
    >>> # represent turns Kets into matrices
    >>> up_dm = represent(up * Dagger(up))
    >>> down_dm = represent(down * Dagger(down))
    >>> updown_dm = represent(updown * Dagger(updown))
    >>> fidelity(up_dm, up_dm)
    >>> fidelity(up_dm, down_dm) #orthogonal states
    >>> fidelity(up_dm, updown_dm).evalf().round(3)

    state1 = represent(state1) if isinstance(state1, Density) else state1
    state2 = represent(state2) if isinstance(state2, Density) else state2

    if (not isinstance(state1, Matrix) or not isinstance(state2, Matrix)):
        raise ValueError("state1 and state2 must be of type Density or Matrix "
                         "received type=%s for state1 and type=%s for state2" %
                         (type(state1), type(state2)))

    if (state1.shape != state2.shape and state1.is_square):
        raise ValueError("The dimensions of both args should be equal and the "
                         "matrix obtained should be a square matrix")

Conformers (calculated, isolated molecules, atoms numbered as in the SMILES, hydrogens last, from a machine-learned potential, ±0.1 kcal/mol)

CC(=O)NC[C@@](N)(C#N)CO:

| conformer | shape | ΔE (kcal/mol) |
| --- | --- | --- |
| 1 | C1-C2-N4-C5 -177°; C2-N4-C5-C6 -92°; N4-C5-C6-N7 -178°; C5-C6-N7-H18 166°; C5-C6-C10-O11 62°; hydrogen bond O11-H···O3 1.88 Å | 0.00 |
| 2 | C1-C2-N4-C5 -180°; C2-N4-C5-C6 94°; N4-C5-C6-N7 59°; C5-C6-N7-H18 -169°; C5-C6-C10-O11 -58°; hydrogen bond O11-H···O3 1.88 Å | 1.71 |
| 3 | C1-C2-N4-C5 -180°; C2-N4-C5-C6 84°; N4-C5-C6-N7 -79°; C5-C6-N7-H18 154°; C5-C6-C10-O11 62°; hydrogen bond N7-H···O3 2.04 Å; hydrogen bond O11-H···N7 2.25 Å | 2.97 |
| 4 | C1-C2-N4-C5 174°; C2-N4-C5-C6 95°; N4-C5-C6-N7 57°; C5-C6-N7-H18 -82°; C5-C6-C10-O11 -54°; hydrogen bond O11-H···O3 1.90 Å | 3.17 |
| 5 | C1-C2-N4-C5 175°; C2-N4-C5-C6 95°; N4-C5-C6-N7 55°; C5-C6-N7-H18 65°; C5-C6-C10-O11 -54°; hydrogen bond O11-H···O3 1.89 Å | 4.40 |

COC(=O)CC(=O)OCC=O:

| conformer | shape | ΔE (kcal/mol) |
| --- | --- | --- |
| 1 | C1-O2-C3-O4 0°; O2-C3-C5-C6 178°; C3-C5-C6-O7 98°; C5-C6-O8-C9 173°; C6-O8-C9-C10 -70° | 0.00 |
| 2 | C1-O2-C3-O4 1°; O2-C3-C5-C6 -175°; C3-C5-C6-O7 -103°; C5-C6-O8-C9 179°; C6-O8-C9-C10 -76° | 0.32 |
| 3 | C1-O2-C3-O4 3°; O2-C3-C5-C6 71°; C3-C5-C6-O7 19°; C5-C6-O8-C9 -172°; C6-O8-C9-C10 75° | 0.69 |
| 4 | C1-O2-C3-O4 4°; O2-C3-C5-C6 74°; C3-C5-C6-O7 13°; C5-C6-O8-C9 -177°; C6-O8-C9-C10 -70° | 0.99 |
| 5 | C1-O2-C3-O4 0°; O2-C3-C5-C6 175°; C3-C5-C6-O7 100°; C5-C6-O8-C9 175°; C6-O8-C9-C10 177° | 2.02 |

OCC[C@@H]1CC[C@@]2(OC(F)(F)F)CC[C@@H]2C1:

| conformer | shape | ΔE (kcal/mol) |
| --- | --- | --- |
| 1 | H17-O1-C2-C3 178°; O1-C2-C3-C4 58°; C2-C3-C4-C5 -175°; C6-C7-O8-C9 62°; C7-O8-C9-F10 155°; C3 on C4 equatorial; O8 on C7 axial; C13 on C7 equatorial; C14 on C15 equatorial | 0.00 |
| 2 | H17-O1-C2-C3 63°; O1-C2-C3-C4 57°; C2-C3-C4-C5 -173°; C6-C7-O8-C9 62°; C7-O8-C9-F10 155°; C3 on C4 equatorial; O8 on C7 axial; C13 on C7 equatorial; C14 on C15 equatorial | 0.27 |
| 3 | H17-O1-C2-C3 67°; O1-C2-C3-C4 -60°; C2-C3-C4-C5 -59°; C6-C7-O8-C9 62°; C7-O8-C9-F10 35°; C3 on C4 equatorial; O8 on C7 axial; C13 on C7 equatorial; C14 on C15 equatorial | 0.86 |
| 4 | H17-O1-C2-C3 -58°; O1-C2-C3-C4 178°; C2-C3-C4-C5 -172°; C6-C7-O8-C9 91°; C7-O8-C9-F10 -153°; C3 on C4 equatorial; O8 on C7 axial; C13 on C7 equatorial; C14 on C15 equatorial | 0.90 |
| 5 | H17-O1-C2-C3 -175°; O1-C2-C3-C4 -172°; C2-C3-C4-C5 -60°; C6-C7-O8-C9 62°; C7-O8-C9-F10 155°; C3 on C4 equatorial; O8 on C7 axial; C13 on C7 equatorial; C14 on C15 equatorial | 1.00 |

OCC[C@@H]1CC[C@]2(OC(F)(F)F)CC[C@@H]2C1:

| conformer | shape | ΔE (kcal/mol) |
| --- | --- | --- |
| 1 | H17-O1-C2-C3 -179°; O1-C2-C3-C4 -179°; C2-C3-C4-C5 -61°; C6-C7-O8-C9 -61°; C7-O8-C9-F10 -160° | 0.00 |
| 2 | H17-O1-C2-C3 -60°; O1-C2-C3-C4 179°; C2-C3-C4-C5 -168°; C6-C7-O8-C9 -61°; C7-O8-C9-F10 81° | 0.37 |
| 3 | H17-O1-C2-C3 -63°; O1-C2-C3-C4 -57°; C2-C3-C4-C5 -65°; C6-C7-O8-C9 -53°; C7-O8-C9-F10 81° | 0.66 |
| 4 | H17-O1-C2-C3 -176°; O1-C2-C3-C4 -60°; C2-C3-C4-C5 84°; C6-C7-O8-C9 -61°; C7-O8-C9-F10 -160° | 1.09 |
| 5 | H17-O1-C2-C3 62°; O1-C2-C3-C4 -179°; C2-C3-C4-C5 -67°; C6-C7-O8-C9 -53°; C7-O8-C9-F10 -160° | 1.12 |

C=C(C)[C@@H]1NC(=O)[C@@H]1C(=O)O:

| conformer | shape | ΔE (kcal/mol) |
| --- | --- | --- |
| 1 | C1-C2-C4-N5 12°; C6-C8-C9-O10 -154°; C8-C9-O11-H20 -6°; hydrogen bond O11-H···O7 2.00 Å | 0.00 |
| 2 | C1-C2-C4-N5 8°; C6-C8-C9-O10 172°; C8-C9-O11-H20 -178° | 0.79 |

    sqrt_state1 = state1**Rational(1, 2)
    return Tr((sqrt_state1 * state2 * sqrt_state1)**Rational(1, 2)).doit()
Ejemplo n.º 3
def entropy(density):
    """Compute the entropy of a matrix/density object.

    This computes -Tr(density*ln(density)) using the eigenvalue decomposition
    of density, which is given as either a Density instance or a matrix
    (numpy.ndarray, sympy.Matrix or scipy.sparse).


    density : density matrix of type Density, sympy matrix,
    scipy.sparse or numpy.ndarray


    >>> from sympsi.density import Density, entropy
    >>> from sympsi.represent import represent
    >>> from sympsi.matrixutils import scipy_sparse_matrix
    >>> from sympsi.spin import JzKet, Jz
    >>> from sympy import S, log
    >>> up = JzKet(S(1)/2,S(1)/2)
    >>> down = JzKet(S(1)/2,-S(1)/2)
    >>> d = Density((up,0.5),(down,0.5))
    >>> entropy(d)

    if isinstance(density, Density):
        density = represent(density)  # represent in Matrix

    if isinstance(density, scipy_sparse_matrix):
        density = to_numpy(density)

    if isinstance(density, Matrix):
        eigvals = density.eigenvals().keys()
        return expand(-sum(e*log(e) for e in eigvals))
    elif isinstance(density, numpy_ndarray):
        import numpy as np
        eigvals = np.linalg.eigvals(density)
        return -np.sum(eigvals*np.log(eigvals))
        raise ValueError(
            "numpy.ndarray, scipy.sparse or sympy matrix expected")
Ejemplo n.º 4
def entropy(density):
    """Compute the entropy of a matrix/density object.

    This computes -Tr(density*ln(density)) using the eigenvalue decomposition
    of density, which is given as either a Density instance or a matrix
    (numpy.ndarray, sympy.Matrix or scipy.sparse).


    density : density matrix of type Density, sympy matrix,
    scipy.sparse or numpy.ndarray


    >>> from sympsi.density import Density, entropy
    >>> from sympsi.represent import represent
    >>> from sympsi.matrixutils import scipy_sparse_matrix
    >>> from sympsi.spin import JzKet, Jz
    >>> from sympy import S, log
    >>> up = JzKet(S(1)/2,S(1)/2)
    >>> down = JzKet(S(1)/2,-S(1)/2)
    >>> d = Density((up,0.5),(down,0.5))
    >>> entropy(d)

    if isinstance(density, Density):
        density = represent(density)  # represent in Matrix

    if isinstance(density, scipy_sparse_matrix):
        density = to_numpy(density)

    if isinstance(density, Matrix):
        eigvals = density.eigenvals().keys()
        return expand(-sum(e * log(e) for e in eigvals))
    elif isinstance(density, numpy_ndarray):
        import numpy as np
        eigvals = np.linalg.eigvals(density)
        return -np.sum(eigvals * np.log(eigvals))
        raise ValueError(
            "numpy.ndarray, scipy.sparse or sympy matrix expected")
Ejemplo n.º 5
 def _represent(self, **options):
     return represent(self.doit(), **options)
Ejemplo n.º 6
 def _represent(self, **options):
     return represent(self.doit(), **options)